== Given ==
=====
## La5QPb3, Q = Co, Ni, Cu and Zn, space group P6_3/mcm (No. 193) (calculated, ±0.05 eV per atom)

- La5CoPb3: a 9.563 Å, c 6.991 Å, Q–La distance 2.87 Å, energy of formation −5.50 eV per formula unit
- La5NiPb3: a 9.565 Å, c 6.990 Å, Q–La distance 2.92 Å, energy of formation −6.11 eV per formula unit
- La5CuPb3: a 9.651 Å, c 6.856 Å, Q–La distance 3.06 Å, energy of formation −6.01 eV per formula unit
- La5ZnPb3: a 9.710 Å, c 6.801 Å, Q–La distance 3.14 Å, energy of formation −6.30 eV per formula unit

* * *

## La5Sn3G, G = Cl, Br and I, space group P6_3/mcm (No. 193) (±0.03 eV per atom)

| compound | a (Å) | c (Å) | formation energy (eV per formula unit) |
| --- | --- | --- | --- |
| La5Sn3Cl | 9.569 | 6.836 | -10.90 |
| La5Sn3Br | 9.620 | 6.906 | -10.17 |
| La5Sn3I | 9.695 | 7.032 | -9.09 |

* * *

## La7E3, E = Ni, Pd and Pt, space group P6_3mc (No. 186) (±0.05 eV per atom)

| compound | a (Å) | c (Å) | volume per formula unit (Å³) | formation energy from the elements (eV per formula unit) |
| --- | --- | --- | --- | --- |
| La7Ni3 | 10.134 | 6.427 | 285.8 | -1.76 |
| La7Pd3 | 10.353 | 6.506 | 301.9 | -4.78 |
| La7Pt3 | 10.343 | 6.493 | 300.8 | -6.81 |
=====

== Exercise ==
Give each line above that contains "formation".

== Solution ==
- La5CoPb3: a 9.563 Å, c 6.991 Å, Q–La distance 2.87 Å, energy of formation −5.50 eV per formula unit
- La5NiPb3: a 9.565 Å, c 6.990 Å, Q–La distance 2.92 Å, energy of formation −6.11 eV per formula unit
- La5CuPb3: a 9.651 Å, c 6.856 Å, Q–La distance 3.06 Å, energy of formation −6.01 eV per formula unit
- La5ZnPb3: a 9.710 Å, c 6.801 Å, Q–La distance 3.14 Å, energy of formation −6.30 eV per formula unit
| compound | a (Å) | c (Å) | formation energy (eV per formula unit) |
| compound | a (Å) | c (Å) | volume per formula unit (Å³) | formation energy from the elements (eV per formula unit) |